Translation research: LAP versus/with ESP?
A response to Maria Filippakopoulou
Daniel Gile
October 22, 2005
In her essay, Maria Filippakopoulou (MF) criticizes “scientific” discourse, “long and sufficiently debated”.
Unrelated to the page above, calculated results:
'''
Crystal structure (calculated, machine-learned potential, ±5 kJ/mol per atom)

### Sr2TlPb
Space group Fm-3m (No. 225), 16 atoms in the conventional cell
Cell: a = 8.063 Å
Sr ×8 at 0.7500 0.2500 0.2500; neighbours 4 Pb at 3.49 Å, 4 Tl at 3.49 Å, 6 Sr at 4.03 Å
Tl ×4 at 0.5000 0.0000 0.5000; neighbours 8 Sr at 3.49 Å
Pb ×4 at 0.0000 0.0000 0.5000; neighbours 8 Sr at 3.49 Å
Volume 131.0 Å³ per formula unit, formation energy -233 kJ/mol
Same arrangement of atoms: Pm2RuZn, Ac2HgSi, LiCa2Rh, Tm2TcZn
'''
Firstly, regarding the reasons why most of the texts in this web page refer to “scientific discourse”:
- Contributors simply happen to be interested in scientific discourse. There is nothing to prevent colleagues interested in other types of discourse from sending contributions as well.
- Many TS scholars (including some who are interested in literary translation) happen to conduct studies within the Empirical Science Paradigm (ESP). Since there are recurring problems in these studies (see for example the last paper in Hansen et al. 2004), it is perhaps legitimate to consider that the topic has not been sufficiently debated and that further clarification might be helpful.
MF raises an ethical objection to science. This traditional criticism usually refers to the fact that scientists are trained to be objective, not to play an ethical role in society. MF also claims that the scientific approach “does not train researchers to go beyond the immediate content of “data” to the conditions under which such data emerged and became worthy of observation in the first place”, and that it “distances researchers from the social make of their object of study, pre-emptying any desire to link it back to the society and culture from which it was “derived””. This is a somewhat puzzling statement: why could scientific methods not be applied precisely to study the social make up of their object of study, as in sociology, ethnology, political science, etc.?
According to MF, scientific discourse generated a division between literary and non-literary translation. I challenge this claim; when I was a technical translator in the early 1970s, a strong distinction between the two was already traditional in circles of professional translators who had no interest in research.
Finally, according to FM, scientific discourse “doesn’t begin to tell us anything about how hypotheses are formulated in the first place”. It does not, unless scientific methods are used to try to investigate precisely this question. One might ask whether non-scientific discourse does tell us something about how hypotheses are formulated.
The scientific paradigm is not exclusively quantitative. It accommodates qualitative methods as well. However, it is essentially critical, precisely because it recognizes the possibility of personal and sociological biases in scholarly analysis of reality. Perhaps M. Filippakopoulou will understand why both logic and evidence would lead scientifically trained colleagues to question her statement that someone’s popularity in a discipline proves “the validity of his insights”.
On this website page, so far, most of the contributions have focused on one paradigm, but they have not excluded the other(s). The Liberal Arts Paradigm has advantages which the ESP does not have. I would argue for complementarity and would welcome further contributions from both sides.
Hansen, Gyde, Kirsten Malkmjær and Daniel Gile (eds). 2004. Claims, Changes and Challenges in Translation Studies. Amsterdam/Philadelphia: John Benjamins.